View Full Version : 3rd Ed Help me make a cannibal.

Joe Eskimo
2014-11-19, 07:10 AM
Are there feats or templates to make your character a cannibal? Rules for cannibalism? Ghoul or Gravetouched Ghoul would be an easy choice but I'd still like to remain alive though.

2014-11-19, 07:37 AM
There's a few spells in BoVD that involve the caster eating a human (humanoid?) body part as part of the casting process.

____________
Proton affinities, calculated (gas phase, 298.15 K, from a machine-learned potential, ±0.02 eV):

C=COB(O)N1CC1:

ion formed: atom | proton affinity (eV)
C=COB(O)[NH+]1CC1: N | 9.645
C=C[OH+]B(O)N1CC1: O | 8.231
C=COB([OH2+])N1CC1: O | 8.094

O=C(CC1CCC1)C1CC2CNCCC2N1:

O=C(CC1CCC1)C1CC2CNCCC2[NH2+]1: N | 10.147
O=C(CC1CCC1)C1CC2C[NH2+]CCC2N1: N | 9.909

C=CCC1C2C(CC(=O)O)C12:

C=CCC1C2C(CC(O)=[OH+])C12: O | 8.887
C=CCC1C2C(CC(=O)[OH2+])C12: O | 7.953

O=C(O)C1CCCC(C2CC2)C1:

OC(=[OH+])C1CCCC(C2CC2)C1: O | 8.585

O=C1C=C(c2ccc([N+](=O)[O-])cc2)C(=O)O1:

O=C1OC(=[OH+])C=C1c1ccc([N+](=O)[O-])cc1: O | 8.079
O=C1C=C(c2ccc([N+](=O)[O-])cc2)C(=[OH+])O1: O | 7.904

CN(C)CNC(=O)OCC#N:

C[NH+](C)CNC(=O)OCC#N: N | 9.865
____________

2014-11-19, 07:37 AM
Step 1: determine what species count for cannibalism (is it only your own or do any sentient species count? Only those that look somewhat like you?)
Step 2: eat them.

2014-11-19, 07:47 AM
I know of one third-party one. That's about it, really, in the way of templates. I also think it's for 3.5.

I think there is a trait for it in the Book of Vile Darkness.

2014-11-19, 08:19 AM
I actually helped a friend with a similar character concept. Female human dervish cannibal. We took the Symbiote Template from savage species and this extraplanar plant swarm that I cannot for the life of me remember the name of (sorry). Pulled some other shenanigans, and then he basically went around paralyzing commons by proximity and then consuming them alive.

Jeff the Green
2014-11-19, 08:53 AM
Step 1: determine what species count for cannibalism (is it only your own or do any sentient species count? Only those that look somewhat like you?)

It's defined thusly in BoVD:

Cannibalism: Cannibals are creatures that eat others of their own kind. In the broader sense, cannibals may be defined as creatures that eat other intelligent creatures for whatever perverted pleasure they gain from it. Many creatures do this—dragons eat humans and other intelligent creatures all the time—but usually they gain no more pleasure (and definitely less sustenance) from a human than they do from a cow.

Cannibals gain pleasure, and in some cases power (see the absorb mind and absorb strength spells in Chapter 6), from eating others. Often cannibals consume foes that they have defeated in battle, but sometimes they simply murder their meals.

Tarlek Flamehai
2014-11-19, 09:49 AM
AFB, but wouldn't the we divorce wendio template apply?

Sigh, auto-correct on my cell phone is sometimes more trouble than it's worth.

2014-11-19, 10:48 AM
I actually helped a friend with a similar character concept. Female human dervish cannibal. We took the Symbiote Template from savage species and this extraplanar plant swarm that I cannot for the life of me remember the name of (sorry). Pulled some other shenanigans, and then he basically went around paralyzing commons by proximity and then consuming them alive.

Dread Blossom Swarm, MM3. Sounds like the Forgotten Template (http://www.giantitp.com/forums/showthread.php?259833).

<<<
**Isomers, calculated (gas phase, 298.15 K)**

C5H5F3O2 (±0.8 kJ/mol):

isomer,enthalpy above the lowest of these (kJ/mol)
O=CC/C=C\OC(F)(F)F,0
O=CC/C=C/OC(F)(F)F,5

C18H25F3N2O (±1.4 kJ/mol):

isomer,enthalpy above the lowest of these (kJ/mol)
FC(F)(F)O[C@@H]1CCC[C@H]1NC[C@@H]1CCCCc2cccnc2C1,0
FC(F)(F)O[C@@H]1CCC[C@H]1NC[C@H]1CCCCc2cccnc2C1,1
FC(F)(F)O[C@@H]1CCC[C@@H]1NC[C@H]1CCCCc2cccnc2C1,7
FC(F)(F)O[C@@H]1CCC[C@@H]1NC[C@@H]1CCCCc2cccnc2C1,11

C19H24O2 (±4 kJ/mol):

isomer,enthalpy above the lowest of these (kJ/mol)
CC(=O)c1ccccc1C(=O)[C@@H]1CC[C@@H]2CCCCC[C@H]21,0
O=C(O[C@@H]1CC[C@@H]2C[C@H]3CC[C@H]3C[C@@H]2C1)c1ccccc1,3
c1ccc2c(OC[C@@H]3CC[C@H]4CCCC[C@@H]4C3)coc2c1,31

C7H11N (±0.8 kJ/mol):

isomer,enthalpy above the lowest of these (kJ/mol)
C=C[C@@H]1N[C@H]1C1CC1,0
C=C[C@@H]1N[C@@H]1C1CC1,1

C12H14N2O3 (±1.1 kJ/mol):

isomer,enthalpy above the lowest of these (kJ/mol)
COc1ccc([C@@H]2C(=O)N[C@@H]2NC(C)=O)cc1,0
COc1ccc([C@@H]2C(=O)N[C@H]2NC(C)=O)cc1,7

C5H4BrNO2 (±0.8 kJ/mol):

isomer,enthalpy above the lowest of these (kJ/mol)
N#C[C@@H]1C[C@@H](Br)OC1=O,0
N#C[C@@H]1C[C@H](Br)OC1=O,7

C6H12O3S (±0.8 kJ/mol):

isomer,enthalpy above the lowest of these (kJ/mol)
CC(C)/C=C\OS(C)(=O)=O,0
CC(C)/C=C/OS(C)(=O)=O,3

C9H12N2O4S (±1.1 kJ/mol):

isomer,enthalpy above the lowest of these (kJ/mol)
O=C(O)[C@@H]1CC[C@@H](SCc2ncon2)OC1,0
O=C(O)[C@@H]1CC[C@H](SCc2ncon2)OC1,1
>>>

Dragon #300 (the EEEEVIL issue) had a Flesh-Eater PrC. BoVD has Jerren, flesh-eating halflings. I think Dark Sun also had cannibal halflings.

2014-11-19, 11:25 AM
Dread Blossom Swarm, MM3. Sounds like the Forgotten Template (http://www.giantitp.com/forums/showthread.php?259833).

Ah, I love that template. Too bad almost no DM's allow it.

2014-11-19, 11:39 AM
BOVD is your best source for stuff like this, but I'm sure the various Fiend Folios can help.

Joe Eskimo
2014-11-19, 04:45 PM
I found Scavenging Gullet from LoM:

You gain nourishment from eating any organic material, despite its freshness or source. You gain a +4 racial bonus on Fortitude saves to resist the effect of ingested poisons, as well as on Fortitude saves to resist diseases caused by ingested substances (such as spoiled food).

Basically lets me eat anything organic no matter the state. Is this any good? Is this even necessary?

(calculated results from elsewhere)
~~~
Computed geometry and vibrations (gas phase, Å, at the energy minimum):

FCSCC(F)(F)F, C3H4F4S

12
FCSCC(F)(F)F
S -0.4598 0.2439 -1.4217
C 0.1606 -0.9643 -0.2395
H -0.0307 2.5419 -1.3863
H 0.2203 1.8385 0.2400
F -0.6606 0.1062 1.7035
F -0.1141 -1.9729 1.8490
F -1.9093 -1.4017 0.8055
F 1.7402 1.6415 -1.0483
H 1.1962 -0.7443 0.0094
C 0.3773 1.7035 -0.8259
H 0.1235 -1.9394 -0.7193
C -0.6436 -1.0529 1.0335

Vibrational wavenumbers, cm⁻¹: 50, 64, 128, 175, 247, 358, 370, 409, 537, 539, 648, 750, 794, 862, 868, 979, 1031, 1117, 1171, 1272, 1277, 1308, 1354, 1365, 1463, 1490, 3086, 3092, 3153, 3160
Zero-point energy: 2.053 eV
Entropy at 298.15 K (vibrations below 60 cm^-1 counted as 60): 384.3 J/(mol K)
Rotational constants (GHz): 3.059, 0.989, 0.903

COc1ccc(/N=C\C=C/F)cc1, C10H10FNO

23
COc1ccc(/N=C\C=C/F)cc1
C -1.1378 0.1751 -1.5898
C 2.7060 -0.4099 -1.1058
H -0.6625 0.5686 2.2220
C -2.8914 -0.3977 2.8113
C 0.2084 0.8332 0.2857
H 2.9429 1.1004 -2.6492
C -0.8049 0.4381 1.1605
C -2.1359 -0.2415 -0.7299
H -3.8130 -0.7780 3.2385
H -3.0585 -0.6595 -1.1064
H 2.0093 -0.9595 -0.4911
C -1.9761 -0.1114 0.6521
C 3.9802 -0.7956 -1.0774
H -2.0480 -0.9785 3.1894
C 0.0601 0.6955 -1.0893
O -3.0225 -0.5375 1.4114
H 4.3750 -1.6155 -0.4974
H -2.7645 0.6491 3.0935
H -1.2683 0.0981 -2.6599
C 2.2246 0.6767 -1.9550
H 1.1147 1.2716 0.6812
F 4.9255 -0.1728 -1.7924
N 1.0365 1.1509 -2.0017

Vibrational wavenumbers, cm⁻¹: 34, 48, 72, 109, 160, 183, 201, 264, 276, 357, 376, 414, 426, 501, 523, 594, 614, 649, 717, 734, 760, 808, 821, 839, 857, 937, 946, 969, 975, 1012, 1029, 1083, 1122, 1157, 1183, 1185, 1213, 1219, 1253, 1279, 1327, 1332, 1383, 1445, 1449, 1479, 1506, 1518, 1544, 1624, 1652, 1659, 1698, 3019, 3086, 3149, 3157, 3186, 3194, 3210, 3211, 3219, 3233
Zero-point energy: 4.908 eV
Entropy at 298.15 K (vibrations below 60 cm^-1 counted as 60): 455.5 J/(mol K)
Rotational constants (GHz): 2.033, 0.331, 0.302

C=CCN(C(N)=O)C(=O)O, C5H8N2O3

18
C=CCN(C(N)=O)C(=O)O
H 0.7772 -1.9940 -0.4192
O 0.6535 0.6401 3.0378
C 1.1634 0.3184 1.8685
N -1.7715 0.7604 -0.2709
C 0.0558 -1.3914 -2.3002
H -1.5178 0.1000 -0.9860
O -1.5342 1.1909 1.9321
C 0.8834 0.1980 -0.5665
C 0.5592 -1.1689 -1.0868
H -0.1504 -0.5728 -2.9796
H -0.2743 0.9572 2.8972
N 0.2944 0.4624 0.7488
O 2.2853 -0.0812 1.7133
H 0.5483 0.9679 -1.2604
C -1.0373 0.8136 0.8731
H -0.1371 -2.3921 -2.6569
H -2.7545 0.8977 -0.1139
H 1.9567 0.2938 -0.4303

Vibrational wavenumbers, cm⁻¹: 60, 87, 114, 121, 168, 306, 327, 377, 432, 458, 484, 523, 555, 588, 641, 720, 771, 791, 813, 901, 924, 950, 957, 1028, 1090, 1139, 1194, 1197, 1277, 1315, 1329, 1372, 1457, 1467, 1488, 1533, 1638, 1690, 1731, 1847, 3076, 3137, 3142, 3171, 3238, 3243, 3572, 3699
Zero-point energy: 3.852 eV
Entropy at 298.15 K (vibrations below 60 cm^-1 counted as 60): 407.2 J/(mol K)
Rotational constants (GHz): 1.861, 1.160, 0.756

C=CC(=C)c1ccc(/C=C/C)c(OC)n1, C13H15NO

30
C=CC(=C)c1ccc(/C=C/C)c(OC)n1
H -3.1299 1.6470 -2.4737
H 5.4499 -1.8347 -1.3037
C -2.1379 1.2495 -2.2871
H -4.0882 1.0949 3.3988
H 2.9715 -0.2954 -3.7182
H -1.3769 1.9728 -2.5731
C 2.2011 -0.0641 -2.9973
C -0.8931 0.2388 0.9821
N 0.0302 0.2186 -1.2550
C -3.4529 0.3589 3.8878
C 3.3849 -1.4164 -1.3259
H 0.4287 -0.4503 2.5123
H -2.7522 1.2646 1.4284
H 4.9483 -0.2649 -2.1460
C -0.9429 0.4757 -0.4129
C -2.2789 0.0107 3.0325
C 4.6639 -1.1598 -1.6094
H -1.9796 0.3328 -2.8502
H 1.3760 0.5648 -3.2952
C 2.2565 -0.5699 -1.7557
C 1.3441 -0.5710 0.5738
O -2.0934 0.9970 -0.8861
H -4.0532 -0.5257 4.1041
~~~

2014-11-19, 05:03 PM
I found Scavenging Gullet from LoM:

Basically lets me eat anything organic no matter the state. Is this any good? Is this even necessary?

It's the best way to get rid of incriminating evidence. Happiness is mandatory, citizen.